Scalar and Vector Field Functionality

Implementation in sympy.vector

Scalar and vector fields

In sympy.vector, every CoordSysCartesian instance is assigned basis vectors corresponding to the \(X\), \(Y\) and \(Z\) axes. These can be accessed using the properties named i, j and k respectively. Hence, to define a vector \(\mathbf{v}\) of the form \(3\mathbf{\hat{i}} + 4\mathbf{\hat{j}} + 5\mathbf{\hat{k}}\) with respect to a given frame \(\mathbf{R}\), you would do

>>> from sympy.vector import CoordSys3D
>>> R = CoordSys3D('R')
>>> v = 3*R.i + 4*R.j + 5*R.k

+++
Geometry (computed, isolated molecules, Å, at the energy minimum):

C1NC[C@@H]2C[C@@H](Nc3nnsn3)CC[C@@H]2N1, C9H16N6S

Rotational constants (GHz): 1.226, 0.235, 0.214

32
C1NC[C@@H]2C[C@@H](Nc3nnsn3)CC[C@@H]2N1
C -1.4461 2.8870 0.8380
N -2.3812 2.0718 0.1010
C -1.7188 1.4200 -1.0258
C -0.4480 0.6584 -0.6391
C -0.7676 -0.6192 0.1309
C 0.4877 -1.3538 0.5969
N 1.2625 -1.8612 -0.5374
C 0.9362 -3.0099 -1.1749
N -0.2962 -3.5923 -0.9609
N -0.4324 -4.6629 -1.6769
S 0.9339 -4.9062 -2.5640
N 1.7474 -3.6126 -2.0331
C 1.3687 -0.4178 1.4151
C 1.7112 0.8599 0.6526
C 0.4661 1.5894 0.1662
N -0.2917 2.1149 1.3014
H -1.1386 3.7036 0.1684
H -1.9450 3.3200 1.7029
H -2.7656 1.3719 0.7232
H -2.4308 0.7532 -1.5130
H -1.4610 2.2027 -1.7444
H 0.0816 0.3843 -1.5570
H -1.3692 -1.2872 -0.4866
H -1.3507 -0.3795 1.0224
H 0.1882 -2.2024 1.2156
H 2.2350 -1.6161 -0.5942
H 2.2795 -0.9369 1.7216
H 0.8212 -0.1558 2.3199
H 2.3347 0.6348 -0.2168
H 2.3009 1.5233 1.2903
H 0.7778 2.4089 -0.5027
H 0.3101 2.7093 1.8605

C1NC[C@@H]2C[C@H](Nc3nnsn3)CC[C@@H]2N1, C9H16N6S

Rotational constants (GHz): 1.551, 0.197, 0.196

32
C1NC[C@@H]2C[C@H](Nc3nnsn3)CC[C@@H]2N1
C 2.1303 0.8983 -2.5759
N 1.5470 2.1570 -2.1755
C 0.0995 2.0148 -2.0614
C -0.3675 0.8483 -1.1867
C -0.2050 1.0824 0.3096
C -0.9789 0.0212 1.1033
N -0.3028 -0.1632 2.3838
C -0.8708 -0.8746 3.3895
N -2.2312 -1.1053 3.3853
N -2.5943 -1.7502 4.4473
S -1.2734 -2.0446 5.3879
N -0.1834 -1.3391 4.4221
C -1.1121 -1.2870 0.3053
C 0.1362 -1.5505 -0.5244
C 0.3760 -0.4434 -1.5651
N 1.8100 -0.1568 -1.6205
H 3.2127 0.9971 -2.6319
H 1.7492 0.6753 -3.5828
H 1.9358 2.4189 -1.2771
H -0.3199 2.9517 -1.6930
H -0.2843 1.8673 -3.0746
H -1.4313 0.7024 -1.3985
H 0.8590 1.0109 0.5517
H -0.5362 2.0805 0.5992
H -1.9786 0.3881 1.3308
H 0.7027 -0.1944 2.3686
H -1.3088 -2.1083 0.9945
H -1.9854 -1.2207 -0.3465
H 1.0068 -1.5777 0.1370
H 0.0792 -2.5252 -1.0094
H 0.0013 -0.7689 -2.5480
H 2.3183 -1.0041 -1.8445

C1NC[C@@H]2C[C@H](Nc3nnsn3)CC[C@H]2N1, C9H16N6S

Rotational constants (GHz): 1.175, 0.212, 0.193

32
C1NC[C@@H]2C[C@H](Nc3nnsn3)CC[C@H]2N1
C -2.6986 2.0016 1.1953
N -2.5419 0.9397 2.1693
C -1.8524 -0.2076 1.5671
C -0.9366 0.1745 0.3914
C 0.1648 -0.8596 0.1976
C 1.1217 -0.4690 -0.9254
N 2.1798 -1.4479 -1.1189
C 1.9104 -2.6707 -1.6363
N 2.8712 -3.6611 -1.5358
N 2.4818 -4.7425 -2.1189
S 0.9738 -4.5143 -2.7572
N 0.7929 -2.9749 -2.2711
C 1.7337 0.8944 -0.6448
C 0.6376 1.9396 -0.4758
C -0.3537 1.5640 0.6176
N -1.4473 2.5413 0.6533
H -3.2641 2.8227 1.6309
H -3.2922 1.5941 0.3760
H -2.0068 1.2852 2.9548
H -1.2599 -0.6936 2.3443
H -2.5921 -0.9357 1.2272
H -1.5324 0.2220 -0.5272
H -0.2717 -1.8384 -0.0108
H 0.7423 -0.9492 1.1251
H 0.5643 -0.4219 -1.8637
H 2.9565 -1.4325 -0.4786
H 2.3356 0.8308 0.2688
H 2.4062 1.1701 -1.4573
H 1.0714 2.9172 -0.2571
H 0.0786 2.0451 -1.4084
H 0.1890 1.5289 1.5775
H -1.1620 3.3478 1.1912

C1NC[C@@H]2C[C@@H]2N1, C5H10N2

Rotational constants (GHz): 4.084, 3.172, 2.171

17
C1NC[C@@H]2C[C@@H]2N1
C -0.5005 -1.1943 -1.0780
N -0.1258 -1.5881 0.2702
C 1.0098 -0.7952 0.7275
C 0.8935 0.6883 0.4432
C -0.3159 1.4681 0.8663
C -0.0965 1.1558 -0.5943
N -0.9343 0.1821 -1.2505
H -1.2972 -1.8446 -1.4336
H 0.3775 -1.3597 -1.7050
H -0.9141 -1.4665 0.8945
H 1.8953 -1.1754 0.2127
H 1.1565 -0.9714 1.7934
H 1.8324 1.2248 0.4690
H -0.1787 2.4833 1.2066
H -1.1173 0.9261 1.3514
H 0.2087 1.9821 -1.2223
H -1.8935 0.2846 -0.9511
+++
Back to the text.

Vector math and basic calculus operations with respect to vectors have already been elaborated upon in the earlier section of this module’s documentation.

On the other hand, base scalars (or coordinate variables) are implemented in a special class called BaseScalar, and are assigned to every coordinate system, one for each axis from \(X\), \(Y\) and \(Z\). These coordinate variables are used to form the expressions of vector or scalar fields in 3D space. For a system R, the \(X\), \(Y\) and \(Z\) BaseScalars instances can be accessed using the R.x, R.y and R.z expressions respectively.

Therefore, to generate the expression for the aforementioned electric potential field \(2{x}^{2}y\), you would have to do

>>> from sympy.vector import CoordSys3D
>>> R = CoordSys3D('R')
>>> electric_potential = 2*R.x**2*R.y
>>> electric_potential

It is to be noted that BaseScalar instances can be used just like any other SymPy Symbol, except that they store the information about the coordinate system and axis they correspond to.

Scalar fields can be treated just as any other SymPy expression, for any math/calculus functionality. Hence, to differentiate the above electric potential with respect to \(x\) (i.e. R.x), you would use the diff method.

>>> from sympy.vector import CoordSys3D
>>> R = CoordSys3D('R')
>>> electric_potential = 2*R.x**2*R.y
>>> from sympy import diff
>>> diff(electric_potential, R.x)

It is worth noting that having a BaseScalar in the expression implies that a ‘field’ changes with position, in 3D space. Technically speaking, a simple Expr with no BaseScalar s is still a field, though constant.

Like scalar fields, vector fields that vary with position can also be constructed using BaseScalar s in the measure-number expressions.

>>> from sympy.vector import CoordSys3D
>>> R = CoordSys3D('R')
>>> v = R.x**2*R.i + 2*R.x*R.z*R.k

The Del operator

The Del, or ‘Nabla’ operator - written as \(\mathbf{\nabla}\) is commonly known as the vector differential operator. Depending on its usage in a mathematical expression, it may denote the gradient of a scalar field, the divergence of a vector field, or the curl of a vector field.

Essentially, \(\mathbf{\nabla}\) is not technically an ‘operator’, but a convenient mathematical notation to denote any one of the aforementioned field operations.

In sympy.vector, \(\mathbf{\nabla}\) has been implemented as the Del() class. The instance of this class is independent of coordinate system. Hence, the \(\mathbf{\nabla}\) operator would be accessible as Del().

Given below is an example of usage of the Del() class.

>>> from sympy.vector import CoordSys3D, Del
>>> C = CoordSys3D('C')
>>> delop = Del()
>>> gradient_field = delop(C.x*C.y*C.z)
>>> gradient_field
(Derivative(C.x*C.y*C.z, C.x))*C.i + (Derivative(C.x*C.y*C.z, C.y))*C.j
+ (Derivative(C.x*C.y*C.z, C.z))*C.k

The above expression can be evaluated using the SymPy doit() routine.

>>> gradient_field.doit()
C.y*C.z*C.i + C.x*C.z*C.j + C.x*C.y*C.k

Usage of the \(\mathbf{\nabla}\) notation in sympy.vector has been described in greater detail in the subsequent subsections.

Conservative and Solenoidal fields

In vector calculus, a conservative field is a field that is the gradient of some scalar field. Conservative fields have the property that their line integral over any path depends only on the end-points, and is independent of the path travelled. A conservative vector field is also said to be ‘irrotational’, since the curl of a conservative field is always zero.

In physics, conservative fields represent forces in physical systems where energy is conserved.

To check if a vector field is conservative in sympy.vector, the is_conservative function can be used.

>>> from sympy.vector import CoordSys3D, is_conservative
>>> R = CoordSys3D('R')
>>> field = R.y*R.z*R.i + R.x*R.z*R.j + R.x*R.y*R.k
>>> is_conservative(field)
>>> curl(field)

A solenoidal field, on the other hand, is a vector field whose divergence is zero at all points in space.

To check if a vector field is solenoidal in sympy.vector, the is_solenoidal function can be used.

>>> from sympy.vector import CoordSys3D, is_solenoidal
>>> R = CoordSys3D('R')
>>> field = R.y*R.z*R.i + R.x*R.z*R.j + R.x*R.y*R.k
>>> is_solenoidal(field)
>>> divergence(field)

Scalar potential functions

We have previously mentioned that every conservative field can be defined as the gradient of some scalar field. This scalar field is also called the ‘scalar potential field’ corresponding to the aforementioned conservative field.

The scalar_potential function in sympy.vector calculates the scalar potential field corresponding to a given conservative vector field in 3D space - minus the extra constant of integration, of course.

Example of usage -

>>> from sympy.vector import CoordSys3D, scalar_potential
>>> R = CoordSys3D('R')
>>> conservative_field = 4*R.x*R.y*R.z*R.i + 2*R.x**2*R.z*R.j + 2*R.x**2*R.y*R.k
>>> scalar_potential(conservative_field, R)

Providing a non-conservative vector field as an argument to scalar_potential raises a ValueError.

The scalar potential difference, or simply ‘potential difference’, corresponding to a conservative vector field can be defined as the difference between the values of its scalar potential function at two points in space. This is useful in calculating a line integral with respect to a conservative function, since it depends only on the endpoints of the path.

This computation is performed as follows in sympy.vector.

>>> from sympy.vector import CoordSys3D, Point
>>> from sympy.vector import scalar_potential_difference
>>> R = CoordSys3D('R')
>>> P = R.origin.locate_new('P', 1*R.i + 2*R.j + 3*R.k)
>>> vectfield = 4*R.x*R.y*R.i + 2*R.x**2*R.j
>>> scalar_potential_difference(vectfield, R, R.origin, P)

If provided with a scalar expression instead of a vector field, scalar_potential_difference returns the difference between the values of that scalar field at the two given points in space.